Nicca (slang) Type: noun, slang Pronunciation: /nik-kah/ Also spelled or known as: Nikka Related: Nig, N-Word, Nigger, Nicca Plural: Niccas What does Nicca mean? Nigga; a term of endearment from one black man to another black man, similar to saying homie, broski, gang. Nicca Synonyms: Nig, Nigga Example sentence: “Nicca are you still playing this game?” […]
Rap Dictionary
The Official Hip-Hop Dictionary
Nice (slang) Type: adjective, slang Pronunciation: /nyce/ What does Nice mean? To be skilled. Nice Synonyms: Dope Example sentence: “My boy is mad nice at rapping.” Nice in songs: “Damn, this nigga nice, fuck is you talking about? (‘Cause I got) Bitch (Hoes)” – Sheck Wes, Mo Bamba. “Free Bump J, real nigga for life […]
Nicety (slang) Type: adjective, slang Pronunciation: /nice-tee/ What does Nicety mean? To be nice and nasty at the same time. Example sentence: “She was acting real nicety in the club.” Nicety in songs: “Diggin’ out girls that’s nicety Plus I got a body count like Ice-T” – Ice Cube, Wicked. “I’m nicety and sheisty, I […]
Nick (slang) Type: noun, slang Pronunciation: /nik/ Related: Nickel, Nick bag, Nickel or diming Plural: Nicks What does Nick mean? Five-dollars ($5) worth of marijuana. Nick Synonyms: Nickel, Nick bag Example sentence: “Let’s get a quick nick for the picnic.” Nick in songs: “I don’t care if you owe me a nick, nigga you need […]
Nick bag (slang) Type: noun, slang Pronunciation: /nik-bahg/ Also spelled or known as: Nick-bag, Nickbag Related: Nickel, Nick, Nickel or diming Plural: Nick bags What does Nick bag mean? Five-dollars ($5) worth of marijuana. Nick bag Synonyms: Nickel, Nick Example sentence: “He came to the studio with a nick bag.” Nick bag in songs: “Nick […]
Nickel (slang) Type: noun, slang Pronunciation: /nick-ull/ Related: Nick, Nickel or diming Plural: Nickels What does Nickel mean? 1. Five (5). 2. A five-dollar ($5) sack of marijuana (or another drug). Nickel Synonyms: Nick Example sentence: “The junkie came over asking for a nickel.” Nickel in songs: “Ay, speaking about, nickle and diming and kicking […]
Nickel and Diming (slang) Type: noun, slang Pronunciation: /nick-ull-and-dime-in/ Also spelled or known as: Nickel and Dimin’ What does Nickel and Diming mean? To be selling small quantities of drugs. Nickel and Diming Synonyms: Dealing Example sentence: “That boy was nickel and diming in New York.” Nickel and Diming in songs: “Weed bags all in […]
Nickel bag (slang) Type: noun, slang Pronunciation: /nick-el-bag/ Also spelled: Nickelbag, Nickel-bag Plural: Nickel bags Related: Nickel sack, Dime bag What does Nickel bag mean? Five dollars ($5) worth of marijuana. Similar to Nickel bag: Nickel sack, Dime sack, Dime bag, Eighth, Quarter, QP, Half, Zip, Pound Example sentence: “I got a nickel bag for my date […]
Nickel sack (slang) Type: noun, slang Pronunciation: /nick-el-sack/ Also spelled: Nickelsack, Nickel-sack Plural: Nickel sacks Related: Nickel bag, Dime sack What does Nickel sack mean? $5 worth of marijuana. Similar to Nickel sack: Nickel bag, Dime sack, Dime bag, Eighth, Quarter, QP, Half, Zip, Pound Example sentence: “A nickel sack is like a joint.” Nickel sack in […]
Crystal structures (calculated, from a machine-learned potential, ±1.5 kcal/mol per atom)

### CdCuN
Space group P-6m2 (No. 187), 3 atoms in the conventional cell
Cell: a = 3.878 Å, c = 3.687 Å
Cd ×1 at 0.0000 0.0000 0.0000; neighbours 3 N at 2.24 Å
Cu ×1 at 0.6667 0.3333 0.5000; neighbours 2 N at 1.84 Å
N ×1 at 0.6667 0.3333 0.0000; neighbours 2 Cu at 1.84 Å, 3 Cd at 2.24 Å
Volume 48.0 Å³ per formula unit, formation energy 24 kcal/mol

### AcRh2Hg
Space group Fm-3m (No. 225), 16 atoms in the conventional cell
Cell: a = 6.827 Å
Ac ×4 at 0.0000 0.0000 0.5000; neighbours 8 Rh at 2.96 Å, 6 Hg at 3.41 Å, 12 Ac at 4.83 Å
Hg ×4 at 0.0000 0.0000 0.0000; neighbours 8 Rh at 2.96 Å, 6 Ac at 3.41 Å
Rh ×8 at 0.2500 0.7500 0.7500; neighbours 4 Ac at 2.96 Å, 4 Hg at 2.96 Å, 6 Rh at 3.41 Å
Volume 79.5 Å³ per formula unit, formation energy -32 kcal/mol
Same arrangement of atoms: YThRu2, ErRh2Cd, LuRh2In, PmRh2Bi

### PtF5
Space group P2_1/c (No. 14), 48 atoms in the conventional cell
Cell: a = 5.410 Å, b = 9.835 Å, c = 12.277 Å, β = 99.32 °
Pt ×4 at 0.4957 0.2495 0.5006; neighbours 6 F at 1.83–2.03 Å
Pt ×4 at 0.8038 0.0006 0.6999; neighbours 6 F at 1.83–2.03 Å
F ×4 at 0.6045 0.8346 0.6508; neighbours 2 Pt at 1.99–2.03 Å
F ×4 at 0.9873 0.1522 0.7469; neighbours 1 Pt at 1.83 Å
F ×4 at 0.3077 0.3991 0.4529; neighbours 1 Pt at 1.83 Å
F ×4 at 0.5914 0.3275 0.6384; neighbours 1 Pt at 1.85 Å
F ×4 at 0.2263 0.3361 0.0478; neighbours 1 Pt at 1.86 Å
F ×4 at 0.6982 0.0846 0.5488; neighbours 2 Pt at 1.99–2.03 Å
F ×4 at 0.9259 0.4206 0.8505; neighbours 1 Pt at 1.85 Å
F ×4 at 0.0995 0.0800 0.1635; neighbours 1 Pt at 1.85 Å
F ×4 at 0.5191 0.0707 0.7449; neighbours 1 Pt at 1.85 Å
F ×4 at 0.7782 0.3202 0.4546; neighbours 1 Pt at 1.85 Å
Volume 80.6 Å³ per formula unit, formation energy -145 kcal/mol


## Crystal structure (computed, ±0.03 eV per atom)

### Na4Ca2Y2SiS5O24
Space group P1 (No. 1), 114 atoms in the conventional cell
Cell: a = 8.961 Å, b = 9.006 Å, c = 22.638 Å, α = 89.70 °, β = 89.94 °, γ = 61.46 °
Na: neighbours 5 to 8 O at 2.20–2.98 Å
Ca: neighbours 6 to 7 O at 2.19–3.11 Å
Y: neighbours 6 to 8 O at 2.06–2.93 Å
Si: neighbours 4 O at 1.60–1.65 Å
S: neighbours 4 O at 1.44–1.51 Å
O: neighbours 0 to 1 S at 1.44–1.51 Å, 0 to 2 Na at 2.20–2.98 Å, 0 to 2 Ca at 2.19–3.11 Å, 0 to 2 Y at 2.06–2.93 Å, 0 to 1 Si at 1.60–1.65 Å
Volume 534.9 Å³ per formula unit, formation energy -94.50 eV per formula unit

---

## Crystal structure (±0.03 eV/atom)

### Na14Ca4Y4Si5S7O48
Space group P1 (No. 1), 246 atoms in the conventional cell
Cell: a = 9.113 Å, b = 16.056 Å, c = 21.972 Å, α = 89.57 °, β = 89.97 °, γ = 89.77 °
Na: neighbours 4 to 9 O at 2.14–3.05 Å
Ca: neighbours 6 to 9 O at 2.20–3.13 Å
Y: neighbours 6 to 8 O at 2.09–3.08 Å
Si: neighbours 4 O at 1.60–1.68 Å
S: neighbours 4 O at 1.45–1.50 Å
O: neighbours 0 to 1 Si at 1.60–1.68 Å, 0 to 4 Na at 2.14–3.05 Å, 0 to 2 Ca at 2.20–3.13 Å, 0 to 1 S at 1.45–1.50 Å, 0 to 2 Y at 2.09–3.08 Å
Volume 1071.5 Å³ per formula unit, formation energy -2.615 eV/atom


## Relaxed crystal structures (computed, ±0.05 eV/atom)

### Li4MnFe3P4O16
Space group Pmn2_1 (No. 31), 56 atoms in the conventional cell
Cell: a = 11.979 Å, b = 4.670 Å, c = 10.282 Å
Li ×4; neighbours 6 O at 2.06–2.17 Å
Li ×4; neighbours 6 O at 2.07–2.17 Å
Mn ×2; neighbours 6 O at 2.11–2.25 Å
Fe ×2; neighbours 6 O at 2.05–2.24 Å
Fe ×4; neighbours 6 O at 2.05–2.24 Å
P ×4; neighbours 4 O at 1.52–1.55 Å
P ×2; neighbours 4 O at 1.52–1.55 Å
P ×2; neighbours 4 O at 1.52–1.55 Å
Nickels (slang) Type: noun, slang Pronunciation: /nick-ulls/ Related: Nicks Singular: Nickel What does Nickels mean? Five-dollar ($5) sacks of marijuana (or another drug). Nickels Synonyms: Nicks Example sentence: “No we don’t have any more nickels.” Nickels in songs: “Went to war, flip nickels and sold them dimes with Yea, I used to sell nicks of […]
Nicks (slang) Type: noun, slang Pronunciation: /niks/ Related: Nickels, Nick bags Singular: Nick What does Nicks mean? Five dollars ($5) worth of marijuana. Nicks Synonyms: Nickels, Nick bags Example sentence: “We got nicks for days..” Nicks in songs: “Started out selling dimes and nicks Graduated to a brick, no exaggeration” – Jay-Z, My 1st Song. […]
Nicotine (slang) Type: noun, slang Pronunciation: /nick-o-teen/ What does Nicotine mean? The addictive substance in tobacco. Nicotine Synonyms: Nikki Example sentence: “Gotta stop vaping, you’re addicted to nicotine.” Nicotine in songs: “On the set and they like the nicotine to cigarette” – A$AP Rocky, Bass. “You seen my trigger finger, then I started shootin’ That […]